
Wednesday, September 30, 2009

Work In Progress Wednesday

Since it's still Wednesday at home.

Currently On: Chapter Fourteen, Page 145
Total Pages: 290
Total Words: 92,000

I did get some writing done on the flight over. It feels good to make my story lean and mean!

When In Japan...

Do as the Japanese do.

Shortly before the start of the work day in the lab, music plays over the intercom, and the people in the office area do a series of stretches. I do my best to follow along. Then there's a short assembly before work begins.

I've gone through all the documents the QC manager had for me, so now it looks like I'll be practicing experiments for the rest of the time. Some of the techniques are different from what I do at home. For example, most of their pipetting is done by mouth. (At home, I use automated pipets.) I haven't done mouth pipetting since high school biology class, when I got urea into my mouth. I'm doing it here for some of the work -- and yes, I've sucked up enzyme solution into my mouth again. Harmless, but not very tasty.

It can be hard to communicate with the people in the lab. Some are more fluent in English than others. We use gestures a lot. Sometimes they bring other people in to translate.

I use chopsticks at lunch, but my technique isn't the best. At this point, it's hard to retrain myself.

Getting to and from work is pretty straightforward. I take a taxi from the train station to work, and someone brings me back to the train station at the end of the day.

One of the people who can speak English very well (he and his family lived in London for several years) took me out for dinner last night. We had shabu shabu. If you're not familiar with that, a boiling pot of water is set on the table (which has a built-in heating unit), along with thinly sliced meat and vegetables. You cook the meat and vegetables in the water and dip it into sauce. Very filling--and very messy.

Yesterday at breakfast, I sat next to a couple of tourists. They're from Hawaii, though the man was originally from Chicago. (They were chatty types--at least he was.) When they got up to leave, he put on Groucho Marx glasses. I think he thought I was too young to know who that was, but I've seen a couple of the Marx Brothers movies.

Speaking of breakfast, it's time to eat. More later.

The page is interrupted here by calculated results:
____________
Crystal structure (computed, ±0.03 eV per atom)

CuEuMo2O8
Space group Pbca (No. 61), 96 atoms in the conventional cell
Cell: a = 9.724 Å, b = 14.656 Å, c = 10.270 Å
Eu ×8 at 0.7759 0.1047 0.9667; neighbours 8 O at 2.34–2.46 Å
Cu ×8 at 0.6913 0.8091 0.8197; neighbours 3 O at 1.88–2.11 Å
Mo ×8 at 0.1752 0.1524 0.8957; neighbours 4 O at 1.74–1.80 Å
Mo ×8 at 0.0017 0.0567 0.2776; neighbours 4 O at 1.75–1.82 Å
O ×8 at 0.9018 0.6267 0.1163; neighbours 1 Mo at 1.77 Å, 1 Eu at 2.34 Å
O ×8 at 0.9971 0.1621 0.9122; neighbours 1 Mo at 1.75 Å, 1 Eu at 2.38 Å
O ×8 at 0.2410 0.7285 0.0086; neighbours 1 Mo at 1.80 Å, 1 Cu at 1.91 Å, 1 Eu at 2.46 Å
O ×8 at 0.0879 0.4731 0.1353; neighbours 1 Mo at 1.75 Å, 1 Eu at 2.40 Å
O ×8 at 0.2769 0.9605 0.4235; neighbours 1 Mo at 1.74 Å, 1 Eu at 2.40 Å
O ×8 at 0.1128 0.8727 0.8206; neighbours 1 Mo at 1.82 Å, 1 Cu at 1.88 Å, 1 Eu at 2.46 Å
O ×8 at 0.6137 0.4952 0.8336; neighbours 1 Mo at 1.75 Å, 1 Eu at 2.37 Å
O ×8 at 0.2273 0.3186 0.2353; neighbours 1 Mo at 1.77 Å, 1 Cu at 2.11 Å, 1 Eu at 2.41 Å
Volume 182.9 Å³ per formula unit, formation energy -26.21 eV per formula unit


Lowest-energy products of mixtures of solids, 0 K

EuN + NH3: no products of lower energy found
RuSe2 + MnSe: no products of lower energy found
HoCl3 + 3 K = Ho + 3 KCl   -82 ± 3 kcal/mol


EuN + LuN: no products of lower energy found
BCl3 + CCl3: no products of lower energy found
RhBr3 + SbBr3: no products of lower energy found
Tl2Te + MgTe: no products of lower energy found
3 GeS + 2 Lu = 3 Ge + Lu2S3   -9.86 ± 0.3 eV
Gd2O3 + In: no products of lower energy found
2 VF5 + 5 Mn = 4 MnF2 + VF2 + VMn   -13.90 ± 0.3 eV
BiI3 + TbI3: no products of lower energy found
MoS2 + TcS2: no products of lower energy found
PmN + Ta3N5: no products of lower energy found


EuN + Al → Eu + AlN   -77 ± 20 kJ/mol
EuF3 + CeF4: no products of lower energy found
____________

Monday, September 28, 2009

Japan: The First Day

The good news: I survived my first full day in Japan. The bad news: I'm not sleeping very well, which is why I'm posting before 6:00 a.m. local time. Here are a few things I've noted so far:

The Japanese keep their buildings at higher temps than we're used to. Plus, it's also humid; we're expected to get rain for the next several days. No wonder fans are popular here!

People do wear face masks when they're sick.

I see a fair amount of young girls with short, full skirts and knee-high socks. Even some older women dress like that.

It feels weird to have the hotel staff kneel when they present the morning Japanese paper to me and push the elevator buttons.

Work is going OK so far. The first thing I did was meet the company president as part of my official welcome. Then I was shown how to get to the Quality Control/Assurance building. This involves taking the subway to a station and then taking a taxi. I was shown around in the morning and had lunch at a company cafeteria. Good thing I can use chopsticks! Afterward, the manager of Quality Control showed me several documents, mostly in Japanese. I recognized some parts, but it's a good thing the manager has a little electronic dictionary to help translate. Everyone has been very kind and helpful to me so far.

They let me leave a little early yesterday due to my jet lag. Someone took me to the subway station. It wasn't too hard finding my train or the right stop, but once I left the subway station I became disoriented. For some reason, I thought I had to go straight to get to my hotel, so I walked for several blocks, realized I didn't recognize anything, then turned around and walked back to the subway. I tried another direction and got the same result. Meanwhile, the light rain grew heavier and heavier, and my feet hurt. Finally, I realized I needed to make a turn somewhere, and from that point, I found my hotel very quickly. I think part of what confused me is that I left the hotel in the morning from a side entrance, not the main one. Hopefully, it should go more smoothly today.

Anyway, it's time to "get up" and get ready for work. Here's hoping I don't fall asleep during my assay.


I’m writing this blog post at 10,000 feet as I fly to Japan. (OK, I’m not the one doing the actual flying, but I bet you guessed that. And yes, I wrote this Saturday but didn't post it until now.) Over the next two weeks, I will practice various enzyme assays (and hopefully become qualified to do them) and learn everything I need to know to be a one-woman Quality Control Department. At least in theory; I’m not sure how well anyone in the Japanese lab speaks English. Hopefully we’ll be able to understand each other.

I’m not too thrilled about having to make this trip. I haven’t slept well in months, and my insomnia has been even worse lately; I don’t need massive jet lag on top of that. I don’t know how well I’ll handle the culture shock. But the worst thing about this trip is leaving my family, especially Alex. My trip in June had him talking about “Mommy’s bus” for days. He was asleep when I left the house this morning, so at least I was spared having to hear him wail again. I hope this long absence doesn’t traumatize him! Eugene really has to cut his work hours to care for Alex while I’m gone. We’ve been long-distance before, but that doesn’t make it fun.

Characters in novels go on journeys fairly often. Physical shifting of scenes can help to move the plot forward, make the story interesting, and introduce the character (and the reader) to new cultures. Journeys are useful in fiction for another reason: they can force character growth. Placing a character in unfamiliar settings takes them out of their comfort zones and make them develop new skills. This is something I’ll be experiencing firsthand!

I don’t know how much time I’ll have to post during my stay, but I’ll try to keep you updated on how my trip goes. I do get a couple days to play tourist, so hopefully that will go well.

Wednesday, September 23, 2009

Back on the Blog Chain: What Makes You a Writer?

For this time around, Michelle asked the following philosophical question:

Do you choose what you do because of who you are? Or is who you are determined by what you do?

Mandy posted before me, and Eric comes next.

Personally, I think questions like this are best answered by "yes." Your innate traits and tendencies as well as your actions affect your identity; it's not a case of only one or the other. In fact, I think they work together.

We are all products of both our genes and our environment. Genes may set the potential, but the environment can affect how well those genes are expressed. Together, your genes and your environment give you traits that make you better at some things than others. For example, as a five-foot woman, I'm not very good at basketball; however, I have good verbal skills. For the sake of argument, let's say that people tend to prefer doing things they're good at over things that they're not so good at. Since I have good verbal skills, I enjoy reading and spend a lot of time doing it--or at least as much as time permits these days. My love of books and reading is part of what led me to start writing. However, by definition, a writer is someone who writes, so action is essential here. It took me a while to realize I was good at writing and enjoyed it, but the more I practiced writing, the better I became at it, and the more writing became a part of what I am. Other factors in my life influenced what I wrote about, but the more I wrote in the science fiction/fantasy genre, the more I identified with it.

I think many working people identify themselves by their jobs, no matter how they feel about them. If you lose your job or get transferred to a new position, it can cause an identity crisis. Still, there are some parts of my identity that do not change with my job title. While I may have good writing days and bad ones (today was one of the latter), writing has become a part of who I am, just as my love of science will always be a part of who I am, even if I never perform another research experiment.

Finally, I would like to answer this philosophical question with one of my own: why does it seem to be part of human nature to want something to be one thing or the other instead of embracing the duality? Although it may be easier to assign things to strict categories, in real life, there is also a lot of overlap. Acknowledging the overlap will help you see things as they really are.

Work In Progress Wednesday

Currently On: Chapter 14, Page 140
Total Pages: 305
Total Words: 98,000

Sunday, September 20, 2009

Apple Picking

Today we went apple picking at a nearby orchard. It's something we do every year, and since I'm leaving on a two-week business trip this Saturday, we wanted to do it before I had to go.

We got up early, thanks to Alex, and were at the apple orchard about a half hour after opening. This worked well, as we not only beat the crowds but were able to finish before Alex needed his nap. The bad news was that we forgot to bring a stroller and our cameras. The weather was sunny but a bit on the cool side.

We paid for a bushel of apples. Before riding on the wagon up to the actual orchard, we hung around the front area, where they had several attractions. Alex was interested in a giant purple caterpillar (kids could crawl through it and go down a slide), but he balked when he felt the air blowing out of the entrance. He briefly went into a moon bounce, and I took him into the small petting zoo, though we didn't hand out there long either. He did enjoy the pumpkin display and wanted to pick them up.

We were interested in picking Honeycrisp apples and Asian pears. Unfortunately, once we got to the orchard, we found out that the Asian pears weren't ready yet, even though we'd been told they would be. That was disappointing, but Honeycrisp apples are still good. Alex was very interested in picking apples this time. He wanted to take the apples off of the ground, and of course he wanted to put them in the bag. (I had to go through the apples when he wasn't watching and purge a few.) He did pick some apples directly from the tree, and I encouraged him to eat a couple as well.

By the time we finished and headed back, Alex was noticeably tired. He held on long enough to eat a couple of apple donuts in the car. Then he fell asleep, and as we drove home, the rain came.

Sunday, September 13, 2009


I haven't had much chance to blog the past few days, which is too bad, as I have things to blog about:

Thursday was our fourth anniversary. Eugene gave me four bunches of roses and four of the remastered Beatles CDs; I gave him four books on history and photography. We're such the romantic couple, aren't we? We did go out for dinner, but we took Alex along since we didn't have a babysitter. We brought along his portable DVD player and a Wonder Pets! DVD to entertain him, but he was a restless. He didn't want the noodles we ordered for him, and he threw a small tantrum (believe me, there are gradations of tantrums) while he was sitting in my lap. Fortunately, our waitress was very understanding, as she had three of her own kids. We wound up calming him down by taking turns walking him around outside. He enjoyed touching a giant statue of a horse (we were at P.F. Chang's) and looking at a limo. He also ate one of my mu shu pancakes and some chocolate cake. We wound up getting home later than we expected, so he had a really late bedtime. It's taken us a couple of days to get him back on track.

Yesterday, our neighborhood had a picnic at a nearby fitness center. Alex didn't want to swim, but he loved the playground and dragged us back there several times. It was also nice meeting our neighbors and getting tips on where to find new parks and other places to take Alex.

We haven't done much today, but we did buy a bed rail for Alex's crib. He's very close to climbing out of the crib, so it's time to convert it. The only issue is when to do it. I'm going on a business trip to Japan at the end of the month, so I don't want to put Alex through too many changes at once.

OK, now let's see if I can get some writing done.

Wednesday, September 09, 2009

Work in Progress Wednesday

Currently On: Chapter Thirteen (at least I think that's the current chapter), Page 131
Total Pages: 304
Total Words: 98,000

Quote of the Day

From Edwin Schlossberg:

The skill of writing is to create a context in which other people can think.

Tuesday, September 08, 2009

Book Review: From the Query to the Call

There are only two hard parts to getting published: writing a book and selling it. And considering how many authors are out there competing for the attention of a limited number of agents, the latter task may seem even harder than the first. Fortunately, you can find an experienced guide through the querying jungle. Elana Johnson, one of my fellow Blog Chain members, has presented information about writing query letters and contacting agents at writing conferences. She recently assembled this information into an e-book called From the Query to the Call. It will be officially published next Monday (September 14), but I was able to get a sneak peek.

The first thing that struck me about this book was how well organized it was. Embedded bookmarks quickly take you to the section you're most interested in. Important tips are flagged with a special symbol. Even more important are the links to various online resources, such as worksheets to help you with your query letter and websites that can help you pick which agents to approach.

There are two main sections to this book: "Writing a Killer Query" and "Entering the Query Trenches." In the first part, Elana analyzes several successful query letters and discusses how each part works. It may surprise some writers how much of the query letter is devoted to the story itself, not to the writer's qualifications. In the second half of the book, Elana walks through the query process, from researching agents to talking to them on the phone. She includes several interviews with other authors describing how they handled "the call." It may be reassuring to learn other writers get nervous about talking to agents--and to remember that agents are humans too.

At 63 pages, this book is a quick read, which is good for overworked writers like me. Thanks to Elana's easy conversational yet empathic voice, a topic that strikes fear into the hearts of writers becomes less daunting. Although I've written query letters before, I think Elana's step-by-step approach to setting up the hooks, central conflict, and consequences of a story will help me greatly when I'm ready to send out Across Two Universes. I recommend her book to all fiction writers ready to send their books to agents.

For more information, please visit From the Query to the Call's official website or Facebook page.

Thursday, September 03, 2009

Back on the Blog Chain: Breaking the Rules

As promised, it's time for another blog chain post. This time, Kate came up with a very interesting topic:

What writing rules/advice -- whether it was a matter of cannot or will not -- have you broken?

Amanda posted before me in the chain, and Eric comes after me.

I consider myself to have a decent grounding in basic grammar (for those new to my blog, I have a master's degree in technical writing and copyedited a local newspaper for a couple of months). While I'm not infallible, my drafts tend to be mostly "clean" of grammar mistakes. However, while I think the Oxford comma should be used all the time, I also realize that fiction writing isn't as formal as academic or business writing. There are times when it's OK to break the rules -- provided you first know what the rules are and why they exist.

One of the rules I've broken in writing is the one against sentence fragments. I've read a Beatles fanfic story that had so many sentence fragments I couldn't force myself to finish it. But fragments can be used to alter the pace of your story or set off items in a list. For example, here's a paragraph from one of my stories called "The Movement You Need." The main character suspects someone has invaded his hotel room and is checking the closet:

He yanked the closet door open –

Shirts and slacks, neatly hung on the hangers provided by the hotel. His suitcase on the luggage rack, lid open. A couple pairs of non-leather shoes on the floor. Nothing else.

In my opinion, using fragments here emphasizes each item and shows how the main character thoroughly checks out his closet. The short phrases also increase tension.

As far as storytelling rules, one I've broken several times is writing novels over 120,000 words. The conventional wisdom is that they're too long to sell. The first novel I queried, Day of All Seasons, was about 170,000 words. I had a couple of agents request partials, but that's as far as it got. I don't know if the length turned them off or if there were other story issues bothering them. Originally, my current novel consisted of a novella and a sequel; I decided to drop the first part (the novella) in order to bring the word count down to something manageable.

Another rule I'm breaking in my current scene is to have characters sitting around drinking a beverage and talking. The idea behind this rule is to keep the tension high and to have your characters do active things. I'm using this scene to increase romantic tension right before my hero is forced into a nasty dilemma, so hopefully it will work for my beta readers.

That's all I have for now. I hope these examples inspire you to learn how to make the rules work for you instead of following them blindly. Please follow the rest of the blog chain to see how other writers handle the rules.

Wednesday, September 02, 2009

Work In Progress Wednesday

It seems harder to find time to blog lately than to find writing time, and that's saying something. I've been meaning to post something about style in "fat fantasy" for a while now, but I haven't had a chance to write it up yet. Perhaps I'll be able to do so in the next couple of days. Anyway, here's a quick update on Across Two Universes:

-- simulation data --
/*
## Relaxed crystal structures (calculated, ±3 kJ/mol per atom)

Li3VSi2O7
Space group P2_1 (No. 4), 78 atoms in the conventional cell
Cell: a = 8.448 Å, b = 12.912 Å, c = 8.461 Å, β = 119.82 °
Li ×2 at 0.4763 0.8985 0.8095
Li ×2 at 0.4775 0.5673 0.8064
Li ×2 at 0.1663 0.2320 0.8315
Li ×2 at 0.1717 0.7325 0.8346
Li ×2 at 0.4996 0.4413 0.4993
Li ×2 at 0.1918 0.5657 0.1706
Li ×2 at 0.1900 0.9000 0.1657
Li ×2 at 0.8357 0.8999 0.5254
Li ×2 at 0.8296 0.5655 0.5237
V ×2 at 0.4976 0.2285 0.5020
V ×2 at 0.1661 0.5111 0.8329
V ×2 at 0.1673 0.9555 0.8329
Si ×2 at 0.4735 0.3457 0.8253
Si ×2 at 0.4763 0.1206 0.8271
Si ×2 at 0.1731 0.1210 0.1468
Si ×2 at 0.1739 0.3454 0.1471
Si ×2 at 0.8505 0.1209 0.5246
Si ×2 at 0.8499 0.3450 0.5262
O ×2 at 0.3699 0.8397 0.5718
O ×2 at 0.3680 0.6281 0.5751
O ×2 at 0.3692 0.2329 0.8001
O ×2 at 0.3142 0.0350 0.7433
O ×2 at 0.3101 0.4304 0.7415
O ×2 at 0.3822 0.6066 0.9589
O ×2 at 0.3826 0.8596 0.9614
O ×2 at 0.4281 0.8422 0.2966
O ×2 at 0.0814 0.8603 0.6191
O ×2 at 0.4232 0.6272 0.2918
O ×2 at 0.0774 0.6054 0.6182
O ×2 at 0.2565 0.0358 0.0669
O ×2 at 0.2578 0.4305 0.0678
O ×2 at 0.1956 0.2333 0.0643
O ×2 at 0.2960 0.3409 0.3664
O ×2 at 0.9332 0.2330 0.6304
O ×2 at 0.2926 0.1278 0.3650
O ×2 at 0.9281 0.4307 0.6876
O ×2 at 0.9303 0.0351 0.6863
O ×2 at 0.0409 0.6051 0.9233
O ×2 at 0.0395 0.8607 0.9205
Volume 133.4 Å³ per formula unit, formation energy -3520 kJ/mol

LiV2Si2O8
Space group P2_1 (No. 4), 26 atoms in the conventional cell
Cell: a = 4.781 Å, b = 9.909 Å, c = 5.710 Å, β = 90.54 °
Li ×2 at 0.7553 0.7810 0.1968
V ×2 at 0.2561 0.5638 0.0114
V ×2 at 0.2443 0.0336 0.4895
Si ×2 at 0.6809 0.2061 0.4873
Si ×2 at 0.8141 0.3926 0.0051
O ×2 at 0.0131 0.1829 0.5029
O ×2 at 0.3923 0.8667 0.5112
O ×2 at 0.4900 0.6353 0.2943
O ×2 at 0.5168 0.1234 0.2795
O ×2 at 0.9688 0.4807 0.2156
O ×2 at 0.0228 0.9675 0.2166
O ×2 at 0.0802 0.7391 0.9944
O ×2 at 0.4816 0.4042 0.9895
Volume 135.3 Å³ per formula unit, formation energy -3436 kJ/mol

Li3VSi6O15
Space group Pc (No. 7), 100 atoms in the conventional cell
Cell: a = 7.828 Å, b = 9.747 Å, c = 14.757 Å, β = 90.05 °
Li ×2 at 0.7480 0.6689 0.0910
Li ×2 at 0.9866 0.2425 0.2431
Li ×2 at 0.5152 0.2441 0.2435
Li ×2 at 0.9976 0.2572 0.7572
Li ×2 at 0.4997 0.2554 0.7571
Li ×2 at 0.2515 0.1715 0.4068
V ×2 at 0.7502 0.4883 0.2554
V ×2 at 0.2496 0.0113 0.7447
Si ×2 at 0.2509 0.7215 0.4001
Si ×2 at 0.2491 0.7331 0.5984
Si ×2 at 0.4386 0.5341 0.1043
Si ×2 at 0.0597 0.5341 0.1032
Si ×2 at 0.0588 0.5464 0.9014
Si ×2 at 0.4430 0.5462 0.9023
Si ×2 at 0.7507 0.2283 0.9017
Si ×2 at 0.7492 0.2162 0.0990
Si ×2 at 0.5611 0.0391 0.3958
Si ×2 at 0.9415 0.0519 0.5975
Si ×2 at 0.9401 0.0392 0.3968
Si ×2 at 0.5565 0.0517 0.5966
O ×2 at 0.7498 0.7054 0.5024
O ×2 at 0.7518 0.6693 0.3198
O ×2 at 0.7489 0.6910 0.6863
O ×2 at 0.4144 0.6178 0.3936
O ×2 at 0.0877 0.6177 0.3925
O ×2 at 0.4145 0.6311 0.6101
O ×2 at 0.0837 0.6311 0.6090
O ×2 at 0.2491 0.6000 0.1173
O ×2 at 0.2509 0.6191 0.8963
O ×2 at 0.9225 0.5888 0.1738
O ×2 at 0.5751 0.5889 0.1754
O ×2 at 0.9391 0.6009 0.8231
O ×2 at 0.5635 0.6010 0.8246
O ×2 at 0.5131 0.5787 0.0046
O ×2 at 0.9871 0.5788 0.0032
O ×2 at 0.2502 0.2034 0.9973
O ×2 at 0.2478 0.1598 0.1775
O ×2 at 0.2516 0.1813 0.8153
O ×2 at 0.9162 0.1260 0.8928
O ×2 at 0.5853 0.1261 0.8917
O ×2 at 0.9125 0.1124 0.1042
O ×2 at 0.5855 0.1127 0.1035
O ×2 at 0.7489 0.1246 0.6011
O ×2 at 0.7506 0.1054 0.3833
O ×2 at 0.4391 0.1060 0.6752
O ×2 at 0.0579 0.1059 0.6768
O ×2 at 0.4271 0.0935 0.3236
*/

Currently On: Chapter Twelve, Page 127
Total Pages: 300
Total Words: 97,000

I'm not sure if my current scene is going to work as well as I thought it would. My original plan was to have Paul and Yvonne discuss how to save Sean without telling him how he'll be killed (since he insists he doesn't want to know). Ultimately, I want to end the scene with Paul realizing he'll have to face Sean's killer and risk his own life, but I'm having trouble seeing how to get them to that point. Maybe I just need some more sleep.

I'll be back with the next round of the Blog Chain on Friday, so come back then to see what it's about!